____________
Enthalpies of homolysis, calculated (isolated molecules, 298.15 K, some bonds left out, machine-learned potential, ±0.6 kcal/mol)

O=C(Nc1cnno1)C1CCCCCC1Cl:

bond: radicals formed | enthalpy of homolysis (kcal/mol)
C-H: O=C(Nc1[c]nno1)C1CCCCCC1Cl + hydrogen atom, [H] | 123.4
N-H: O=C([N]c1cnno1)C1CCCCCC1Cl + hydrogen atom, [H] | 96.9
C-H: O=C(Nc1cnno1)C1CC[CH]CCC1Cl + hydrogen atom, [H] | 96.8
C-H: O=C(Nc1cnno1)C1[CH]CCCCC1Cl + hydrogen atom, [H] | 96.5
C-H: O=C(Nc1cnno1)C1CCC[CH]CC1Cl + hydrogen atom, [H] | 96.0
C-H: O=C(Nc1cnno1)C1C[CH]CCCC1Cl + hydrogen atom, [H] | 95.9
C-H: O=C(Nc1cnno1)C1CCCC[CH]C1Cl + hydrogen atom, [H] | 95.3
C-H: O=C(Nc1cnno1)C1CCCCC[C]1Cl + hydrogen atom, [H] | 92.9
C-H: O=C(Nc1cnno1)[C]1CCCCCC1Cl + hydrogen atom, [H] | 89.2
C-C: O=[C]Nc1cnno1 + ClC1[CH]CCCCC1 | 85.7
C-N: O=[C]C1CCCCCC1Cl + [NH]c1cnno1 | 82.6
C-Cl: O=C(Nc1cnno1)C1[CH]CCCCC1 + chlorine atom, [Cl] | 82.5

O=C(Nc1cnns1)c1ccc(F)nc1:

C-F: O=C(Nc1cnns1)c1cc[c]nc1 + fluorine atom, [F] | 126.5
C-H: O=C(Nc1[c]nns1)c1ccc(F)nc1 + hydrogen atom, [H] | 116.4
C-H: O=C(Nc1cnns1)c1c[c]c(F)nc1 + hydrogen atom, [H] | 115.6
C-N: [NH]C(=O)c1ccc(F)nc1 + [c]1cnns1 | 112.9
C-H: O=C(Nc1cnns1)c1[c]cc(F)nc1 + hydrogen atom, [H] | 111.8
C-H: O=C(Nc1cnns1)c1[c]nc(F)cc1 + hydrogen atom, [H] | 105.7
C-C: O=[C]Nc1cnns1 + Fc1cc[c]cn1 | 105.1
N-H: O=C([N]c1cnns1)c1ccc(F)nc1 + hydrogen atom, [H] | 91.0
C-N: O=[C]c1ccc(F)nc1 + [NH]c1cnns1 | 82.2

O=C(Nc1cnsc1Oc1cnno1)C12CCNC1CCCOC2:

C-H: O=C(Nc1cnsc1Oc1[c]nno1)C12CCNC1CCCOC2 + hydrogen atom, [H] | 123.5
C-N: [NH]C(=O)C12CCNC1CCCOC2 + [c]1cnsc1Oc1cnno1 | 117.9
C-H: O=C(Nc1[c]nsc1Oc1cnno1)C12CCNC1CCCOC2 + hydrogen atom, [H] | 111.6
N-H: O=C([N]c1cnsc1Oc1cnno1)C12CCNC1CCCOC2 + hydrogen atom, [H] | 101.1
C-H: O=C(Nc1cnsc1Oc1cnno1)C12[CH]CNC1CCCOC2 + hydrogen atom, [H] | 97.3
C-H: O=C(Nc1cnsc1Oc1cnno1)C12CCNC1[CH]CCOC2 + hydrogen atom, [H] | 97.1
C-H: O=C(Nc1cnsc1Oc1cnno1)C12CCNC1C[CH]COC2 + hydrogen atom, [H] | 96.3
C-H: O=C(Nc1cnsc1Oc1cnno1)C12CCNC1CC[CH]OC2 + hydrogen atom, [H] | 95.8
C-H: O=C(Nc1cnsc1Oc1cnno1)C12[CH]OCCCC1NCC2 + hydrogen atom, [H] | 95.7
N-H: O=C(Nc1cnsc1Oc1cnno1)C12CC[N]C1CCCOC2 + hydrogen atom, [H] | 93.1
C-H: O=C(Nc1cnsc1Oc1cnno1)C12C[CH]NC1CCCOC2 + hydrogen atom, [H] | 91.7
C-C: O=[C]Nc1cnsc1Oc1cnno1 + C1COC[C]2CCNC2C1 | 90.4
C-N: O=[C]C12CCNC1CCCOC2 + [NH]c1cnsc1Oc1cnno1 | 89.9
C-H: O=C(Nc1cnsc1Oc1cnno1)C12CCN[C]1CCCOC2 + hydrogen atom, [H] | 88.9
C-O: O=C(Nc1[c]snc1)C12CCNC1CCCOC2 + [O]c1cnno1 | 72.9

O=C(Nc1cnsc1S)C1CC2CSCCC2CO1:

C-N: [NH]C(=O)C1CC2CSCCC2CO1 + Sc1[c]cns1 | 119.6
C-H: O=C(Nc1[c]nsc1S)C1CC2CSCCC2CO1 + hydrogen atom, [H] | 112.1
C-H: O=C(Nc1cnsc1S)C1[CH]C2CSCCC2CO1 + hydrogen atom, [H] | 101.0
N-H: O=C([N]c1cnsc1S)C1CC2CSCCC2CO1 + hydrogen atom, [H] | 99.5
C-H: O=C(Nc1cnsc1S)C1CC2CSCC[C]2CO1 + hydrogen atom, [H] | 99.0
C-H: O=C(Nc1cnsc1S)C1C[C]2CSCCC2CO1 + hydrogen atom, [H] | 98.9
C-H: O=C(Nc1cnsc1S)C1CC2CSC[CH]C2CO1 + hydrogen atom, [H] | 98.4
C-H: O=C(Nc1cnsc1S)C1CC2CSCCC2[CH]O1 + hydrogen atom, [H] | 97.2
C-H: O=C(Nc1cnsc1S)C1CC2[CH]SCCC2CO1 + hydrogen atom, [H] | 93.7
C-H: O=C(Nc1cnsc1S)C1CC2CS[CH]CC2CO1 + hydrogen atom, [H] | 93.4
C-S: O=C(Nc1[c]snc1)C1CC2CSCCC2CO1 + sulfanyl radical, [SH] | 92.6
C-C: O=[C]Nc1cnsc1S + [CH]1CC2CSCCC2CO1 | 88.8
C-H: O=C(Nc1cnsc1S)[C]1CC2CSCCC2CO1 + hydrogen atom, [H] | 88.0
C-N: O=[C]C1CC2CSCCC2CO1 + [NH]c1cnsc1S | 87.6
S-H: O=C(Nc1cnsc1[S])C1CC2CSCCC2CO1 + hydrogen atom, [H] | 73.7

O=C(Nc1cnsn1)c1nnno1:

C-N: [NH]C(=O)c1nnno1 + [c]1cnsn1 | 117.4
____________

Give each line further up that contains "C12CCNC1CCCOC2".

O=C(Nc1cnsc1Oc1cnno1)C12CCNC1CCCOC2:
C-H: O=C(Nc1cnsc1Oc1[c]nno1)C12CCNC1CCCOC2 + hydrogen atom, [H] | 123.5
C-N: [NH]C(=O)C12CCNC1CCCOC2 + [c]1cnsc1Oc1cnno1 | 117.9
C-H: O=C(Nc1[c]nsc1Oc1cnno1)C12CCNC1CCCOC2 + hydrogen atom, [H] | 111.6
N-H: O=C([N]c1cnsc1Oc1cnno1)C12CCNC1CCCOC2 + hydrogen atom, [H] | 101.1
C-N: O=[C]C12CCNC1CCCOC2 + [NH]c1cnsc1Oc1cnno1 | 89.9
C-O: O=C(Nc1[c]snc1)C12CCNC1CCCOC2 + [O]c1cnno1 | 72.9

Dr Gülşen Sürmeli

Investigating cortical memory networks using advanced anatomical, electrophysiological, optogenetic and imaging methods.

Dr Gülşen Sürmeli 

Hugh Robson Building

15 George Square 

Edinburgh EH8 9XD

Contact details

 Work: +44 (0) 131 650 3254

 Email: gsurmeli@ed.ac.uk

 Web: Surmeli Lab

Personal profile

  • Present: Sir Henry Dale Fellow, University of Edinburgh
  • 2017 - 2018: Wellcome Trust ISSF3 Fellow, University of Edinburgh
  • 2012 - 2017: Sir Henry Wellcome Postdoctoral Fellow, University of Edinburgh, UK
  • 2011 - 2012: HHMI Fellow, Janelia Research Campus, USA


PhD, Columbia University, USA

Research Theme

Synapses, Circuits and Behaviour 


Long-term memory involves interactions dispersed across cortical circuits, but how these interactions are coordinated is not known. Hippocampus and the medial entorhinal cortex are thought to play pivotal roles in the formation and coordination of cortical memory networks. However, organising principles for distribution of entorhinal and hippocampal projections to the cortex have not been established thoroughly and how these projections play roles in the formation and shaping of cortical network activity is unknown. The lab investigates these unknowns at a circuit level using advanced anatomical, electrophysiological, optogenetic and live calcium imaging methods.


Team members

  • Rafael Lemarchand, PhD candidate Wellcome Translational Neuroscience DTP
  • Sau Yee Tsoi, PhD candidate, EASTBIO DTP
  • Daniel Lewis-Fallows, PhD candidate, SIDB DTP
  • Jinghua Yang, PhD candidate
  • Sara Gomez-Arnaiz, PhD, Postdoctoral Fellow.
  • Dr Alessandro Di Filippo, (co-supervised with Prof Matthew Nolan)
  • Sau Yee Tsoi, MSc (co-supervised with Prof Matthew Nolan)


Current PhD Opportunities

Please contact Dr. Surmeli: gsurmeli@exseed.ed.ac.uk to enquire about current job vacancies and PhD opportunities.


Tsoi, S.Y., Oncul, M., Svahn, E., Robertson, M., Bogdanowicz, Z., McClure, C., and Sürmeli, G. (2022). Telencephalic outputs from the medial entorhinal cortex are copied directly to the hippocampus. Elife 11. 

Gerlei, K.Z., Brown, C.M., Sürmeli, G., and Nolan, M.F. (2021). Deep entorhinal cortex: from circuit organization to spatial cognition and memory. Trends Neurosci. 44, 876–887.

Pastoll H1, Garden DL1, Papastathopoulos I2, Sürmeli G1, Nolan MF1. Inter- and intra-animal variation in the integrative properties of stellate cells in the medial entorhinal cortex.  2020 Feb 10;9. pii: e52258. doi: 10.7554/eLife.52258

Sürmeli, G., Cosmin-Marcu, D., McClure, C., Pastoll, H., Garden, D., Nolan, M.F., Molecularly defined circuitry reveals input-output segregation in deep layers of the medial entorhinal cortex. (2015) Neuron 88(5). PMCID: PMC4675718

Ramsden, H., Sürmeli, G., McDonagh, S. G., and Nolan, M.F., Laminar and Dorsoventral Molecular Organization of the Medial Entorhinal Cortex Revealed by Large-scale Anatomical Analysis of Gene Expression. (2015) PLOS Comp. Biol., 11(1). PMCID: PMC4304787

Gonzalez-Sulser, A., Parthier, D., Candela, A., McClure, C., Pastoll, H., Garden, D., Sürmeli, G., and Nolan, M. F., GABAergic projections from the medial septum selectively inhibit interneurons in the medial entorhinal cortex. (2014) J. Neurosci. 34(50). PMCID: PMC4261098.

Lacombe, J., Hanley, O., Jung, H., Philippidou, P., Surmeli, G., Grinstein., J, Dasen, J.S. Genetic and functional modularity of Hox activities in the specification of limb-innervating motor neurons. (2013). PLoS Genet. 9(1).

Jessell, T.M., Sürmeli, G., Kelley, J.S. Motor Neurons and the Sense of Place. (2011). Neuron 72, 1-6.

Sürmeli, G., Akay, T., Ippolito, G., Tucker, P.W. and Jessell, T.M. (2011). Patterns of Spinal Sensory-Motor Connectivity Prescribed by a Dorsoventral Positional Template. Cell 147, 653-665. PMCID: PMC3238499.